sort of got more news also

Lauracec Member Posts: 101
edited March 2014 in Ovarian Cancer #1
my nurse called today and said the onc wants to see my husband and I on thursday he got my ct results. just had it yesterday and last week did my first pet scan. he said there is progression so definantly going off avastin study and says I have some in my lymph nodes in my chest also. that scares me because my lymph nodes looked clear b-4 although they never removed any during surgery so thats not a fact. do other people have them in ther lymph nodes and keep living for years? Laura

(a data listing from elsewhere)
# Geometry (computed, isolated molecules, Å, at the energy minimum)

## CC(C)(C)CC(=O)C(=O)Cc1cccs1, C12H16O2S

Rotational constants (GHz): 0.792, 0.405, 0.357

31
CC(C)(C)CC(=O)C(=O)Cc1cccs1 C12H16O2S
H -1.414 -0.987 -3.653
C 0.294 1.654 0.579
O 2.612 1.082 0.678
C 0.648 -1.543 -3.345
H -0.706 1.607 2.427
H 2.892 1.805 -1.737
H 0.901 0.836 2.438
H 1.213 -1.408 1.273
C -0.139 0.523 -2.652
H 0.710 -2.529 -3.774
H 1.334 2.670 -1.736
C 1.833 1.730 -1.504
C -0.685 -0.420 1.673
C -2.037 -0.266 0.982
H -2.702 0.375 1.562
S 2.036 -0.813 -2.662
H 0.065 -1.169 3.566
C -0.022 0.964 1.872
O -0.476 2.388 -0.004
H -1.512 -0.379 3.680
H -0.855 1.313 -2.479
H -1.381 -1.995 2.980
C 1.697 1.446 -0.023
C -0.889 -1.025 3.059
C -0.440 -0.720 -3.273
C 0.211 -1.342 0.847
C 1.172 0.622 -2.271
H -2.512 -1.242 0.875
H -0.217 -2.345 0.820
H -1.933 0.170 -0.012
H 0.301 -1.001 -0.186

## N[C@@H]1CC[C@H](c2ccco2)C1, C9H13NO

Rotational constants (GHz): 2.463, 0.755, 0.678

24
N[C@@H]1CC[C@H](c2ccco2)C1 C9H13NO
C -1.055 -0.188 1.203
C -0.158 2.677 -2.290
C 0.643 -1.859 0.903
O -0.329 0.556 -1.617
H 1.312 -2.571 1.388
C 0.026 1.305 -0.530
H -1.280 -2.267 1.884
H -1.656 0.405 1.889
H -0.166 3.548 -2.920
C 0.215 0.570 0.745
N 0.254 -2.428 -0.385
H -0.708 0.964 -3.613
C -0.435 1.410 -2.675
H -1.678 -0.415 0.338
H -0.390 -3.197 -0.254
H -0.215 -1.735 -0.956
H 1.866 -0.500 -0.271
C 1.335 -0.512 0.678
C 0.143 2.608 -0.890
C -0.527 -1.481 1.819
H 0.414 3.418 -0.236
H 0.482 1.316 1.492
H 2.060 -0.331 1.470
H -0.151 -1.292 2.828

## CN(c1ccc2cnsc2c1)[C@@]12NCO[C@@H]1CCCO2, C14H17N3O2S

Rotational constants (GHz): 0.645, 0.198, 0.183

37
CN(c1ccc2cnsc2c1)[C@@]12NCO[C@@H]1CCCO2 C14H17N3O2S
C -1.615 -0.400 -0.063
H 1.061 2.701 0.908
H -3.223 2.104 -0.153
N -1.169 1.869 -0.425
H 3.132 1.054 -2.908
C -2.532 1.594 -0.821
C 1.509 -1.281 -0.229
H -3.653 -0.389 1.890
C 1.909 0.925 -1.154
S 2.701 -3.444 -1.616
H -2.871 -1.588 2.924
H 0.573 1.992 2.444
H 4.149 -1.395 -4.023
C 2.280 -1.811 -1.268
C -0.903 0.821 0.559
C 1.307 0.088 -0.185
C 1.103 1.795 1.517
N 0.502 0.627 0.866
H -2.720 -2.156 0.428
N 3.599 -3.074 -2.968
H -0.813 -0.180 2.989
H -1.161 -2.024 1.234
H 1.765 1.995 -1.088
H -2.707 1.895 -1.852
C 2.680 0.404 -2.171
H 1.073 -1.908 0.535
H -0.559 1.697 -1.217
H -0.967 -0.842 -0.824
H 2.139 1.557 1.743
O -2.753 0.177 -0.691
C -2.694 -0.835 2.156
C -1.778 0.244 2.693
C -2.047 -1.461 0.930
O -1.575 1.257 1.711
C 2.867 -0.985 -2.241
H -2.211 0.760 3.546
C 3.603 -1.784 -3.175

## C#COC(=O)c1cnccc1CS[C@@H]1CCCCCNC1, C16H20N2O2S

Rotational constants (GHz): 0.450, 0.169, 0.142

41
C#COC(=O)c1cnccc1CS[C@@H]1CCCCCNC1 C16H20N2O2S
H 0.442 3.243 0.571
C -2.146 -3.117 2.072
H 0.257 3.911 -3.505
C 1.142 -1.884 0.584
H 2.560 0.411 -2.783
H -0.180 -0.268 7.276
C -0.246 -2.013 3.235
C 0.318 3.740 -1.395
N 0.418 2.764 -0.315
H 1.471 1.958 -4.159
H -0.382 -3.126 -1.273
C 1.821 1.021 -2.259
H 2.459 2.903 -3.070
H 1.853 -2.196 1.343
S 1.059 -0.079 0.757
C -0.797 -1.101 5.269
H -0.918 -0.349 -0.534
H 1.165 4.421 -1.297
C 0.578 0.161 -1.984
H -0.598 4.344 -1.319
H -1.094 1.701 0.676
C -0.874 -2.548 2.007
C -0.618 1.738 -0.306
H -2.632 -4.107 -0.970
O 0.914 -1.966 3.501
C -0.073 0.341 -0.609
H 1.540 -2.145 -0.396
N -2.770 -3.672 1.032
C 0.341 3.103 -2.775
C -0.476 -0.658 6.336
C -2.116 -3.661 -0.130
C -0.851 -3.111 -0.298
H -0.187 0.337 -2.748
H -0.559 2.499 -2.911
C -0.191 -2.538 0.782
H -1.406 1.967 -1.030
H 2.266 1.303 -1.308
C 1.571 2.268 -3.115
H 0.843 -0.893 -2.082
O -1.228 -1.568 4.117
(end of the data)


  • aandj
    aandj Member Posts: 33
    Hi, I dont know what has happened to the posting I put on the site yesterday, I did put some info on the Neurophathy posting but that was a very small bit. If you are interested in the entire rport then please email me your address to
  • BonnieR
    BonnieR Member Posts: 1,526 Member
    Lymph Nodes
    Dearest Laura,

    My first pet scan showed lots of lymph nodes with cancer and that was over 4 years ago. So yes lots of people live for years. :-) I have a friend who is in her seventh year and has had cancer in node since the beginning, in fact she just had radiation on one in her neck that grew to golf ball size. Also remember some things light up and that doesn't always mean it is cancer. Sending prayers ♥ hugs your way. Bonnie
  • saundra
    saundra Member Posts: 1,370 Member
    Answer is yes!
    There are a LOT of lymph nodes in the trunk of the body, so it is rare that the cancer cells do not get into the lymph system. My surgeon did not remove any of mine during the surgery for my Stage IV. He said they did not do that with Stage IV because it caused more problems than help. I didn't ask what the problems were but have thought it may be the collection of fluid like in breast cancer women who have collection of fluid in their arms. I have not had any of that. Chemo knocks them out too.

    It is hard to train your mind not to go crazy with being called into the doctor's. Please go to movies, play games with friends, eat out or anything else that can occupy your mind before the appt. You don't need to torture yourself and that is what worrying is. Most likely you will be put on another form of treatment and it will knock the cancer cells back down. He probably just wants to discuss options with you so be ready to ask questions about side effects etc.

    Keep us informed and I will pray today that you find comfort and arrive at a peaceful state of mind.
    (((Hugs))) Saundra
  • Lauracec
    Lauracec Member Posts: 101
    saundra said:

    Answer is yes!
    There are a LOT of lymph nodes in the trunk of the body, so it is rare that the cancer cells do not get into the lymph system. My surgeon did not remove any of mine during the surgery for my Stage IV. He said they did not do that with Stage IV because it caused more problems than help. I didn't ask what the problems were but have thought it may be the collection of fluid like in breast cancer women who have collection of fluid in their arms. I have not had any of that. Chemo knocks them out too.

    It is hard to train your mind not to go crazy with being called into the doctor's. Please go to movies, play games with friends, eat out or anything else that can occupy your mind before the appt. You don't need to torture yourself and that is what worrying is. Most likely you will be put on another form of treatment and it will knock the cancer cells back down. He probably just wants to discuss options with you so be ready to ask questions about side effects etc.

    Keep us informed and I will pray today that you find comfort and arrive at a peaceful state of mind.
    (((Hugs))) Saundra

What follows is a data listing that someone left in the piece.
<<<
# Bond strengths of C#Cc1cccnc1ON=O, computed (gas phase, 298.15 K, machine-learned potential, ±0.02 eV)

bond	radicals formed	bond dissociation enthalpy (eV)
C-C	[C]#C + O=NOc1[c]cccn1	6.084
C-H	[C]#Cc1cccnc1ON=O + [H] (hydrogen atom)	5.700
C-H	C#Cc1c[c]cnc1ON=O + [H] (hydrogen atom)	4.964
C-H	C#Cc1[c]ccnc1ON=O + [H] (hydrogen atom)	4.934
C-H	C#Cc1cc[c]nc1ON=O + [H] (hydrogen atom)	4.702
C-O	C#Cc1[c]nccc1 + [O]N=O	3.105
N-O	C#Cc1cccnc1[O] + [N]=O	0.981

* * *

## Computed conformers (isolated molecules, atoms numbered as in the SMILES, hydrogens last, ±0.1 kcal/mol)

### C=CCCC(=O)O[C@H](C=C)c1ccc(N)cc1

conformer,shape,energy above the lowest (kcal/mol)
1,C1-C2-C3-C4 -113°; C2-C3-C4-C5 61°; C3-C4-C5-O6 -111°; C4-C5-O7-C8 -172°; C5-O7-C8-C9 -150°,0.00
2,C1-C2-C3-C4 -118°; C2-C3-C4-C5 -59°; C3-C4-C5-O6 -62°; C4-C5-O7-C8 -168°; C5-O7-C8-C9 -157°,0.63
3,C1-C2-C3-C4 -118°; C2-C3-C4-C5 -69°; C3-C4-C5-O6 -11°; C4-C5-O7-C8 -179°; C5-O7-C8-C9 -151°,0.86
4,C1-C2-C3-C4 -119°; C2-C3-C4-C5 -179°; C3-C4-C5-O6 -2°; C4-C5-O7-C8 -178°; C5-O7-C8-C9 -155°,1.10
5,C1-C2-C3-C4 1°; C2-C3-C4-C5 -68°; C3-C4-C5-O6 -37°; C4-C5-O7-C8 -175°; C5-O7-C8-C9 -152°,1.11

### C=CCCC(=O)OCC=C

conformer,shape,energy above the lowest (kcal/mol)
1,C1-C2-C3-C4 -116°; C2-C3-C4-C5 -67°; C3-C4-C5-O6 -20°; C4-C5-O7-C8 178°; C5-O7-C8-C9 -80°,0.00
2,C1-C2-C3-C4 -115°; C2-C3-C4-C5 -68°; C3-C4-C5-O6 -13°; C4-C5-O7-C8 178°; C5-O7-C8-C9 178°,0.13
3,C1-C2-C3-C4 -115°; C2-C3-C4-C5 -68°; C3-C4-C5-O6 -13°; C4-C5-O7-C8 177°; C5-O7-C8-C9 179°,0.15
4,C1-C2-C3-C4 -110°; C2-C3-C4-C5 70°; C3-C4-C5-O6 36°; C4-C5-O7-C8 -178°; C5-O7-C8-C9 -178°,0.32
5,C1-C2-C3-C4 -118°; C2-C3-C4-C5 -178°; C3-C4-C5-O6 2°; C4-C5-O7-C8 180°; C5-O7-C8-C9 -180°,0.38

### C=CCOC(=O)CB(O)O

conformer,shape,energy above the lowest (kcal/mol)
1,C1-C2-C3-O4 -125°; C2-C3-O4-C5 -174°; C3-O4-C5-O6 0°; O4-C5-C7-B8 -147°; C5-C7-B8-O9 -20°; hydrogen bond O9-H···O6 1.92 Å,0.00
2,C1-C2-C3-O4 -115°; C2-C3-O4-C5 -81°; C3-O4-C5-O6 0°; O4-C5-C7-B8 -61°; C5-C7-B8-O9 -148°,1.59
3,C1-C2-C3-O4 120°; C2-C3-O4-C5 178°; C3-O4-C5-O6 0°; O4-C5-C7-B8 -58°; C5-C7-B8-O9 -147°,1.79

### C=CCOC(=O)CC(C)C

conformer,shape,energy above the lowest (kcal/mol)
1,C1-C2-C3-O4 -117°; C2-C3-O4-C5 -80°; C3-O4-C5-O6 1°; O4-C5-C7-C8 -158°; C5-C7-C8-C9 -171°,0.00
2,C1-C2-C3-O4 -117°; C2-C3-O4-C5 -79°; C3-O4-C5-O6 0°; O4-C5-C7-C8 -127°; C5-C7-C8-C9 -174°,0.08
3,C1-C2-C3-O4 1°; C2-C3-O4-C5 -179°; C3-O4-C5-O6 -1°; O4-C5-C7-C8 161°; C5-C7-C8-C9 170°,0.17
4,C1-C2-C3-O4 -125°; C2-C3-O4-C5 -175°; C3-O4-C5-O6 1°; O4-C5-C7-C8 -145°; C5-C7-C8-C9 -172°,0.23
5,C1-C2-C3-O4 125°; C2-C3-O4-C5 -180°; C3-O4-C5-O6 1°; O4-C5-C7-C8 -123°; C5-C7-C8-C9 -175°,0.37

### C=CCOC(=O)CC(F)(F)F

conformer,shape,energy above the lowest (kcal/mol)
1,C1-C2-C3-O4 -117°; C2-C3-O4-C5 -80°; C3-O4-C5-O6 -1°; O4-C5-C7-C8 171°; C5-C7-C8-F9 -60°,0.00
2,C1-C2-C3-O4 -123°; C2-C3-O4-C5 -179°; C3-O4-C5-O6 0°; O4-C5-C7-C8 179°; C5-C7-C8-F9 61°,0.17
3,C1-C2-C3-O4 -124°; C2-C3-O4-C5 -178°; C3-O4-C5-O6 -2°; O4-C5-C7-C8 -91°; C5-C7-C8-F9 179°,0.23
4,C1-C2-C3-O4 4°; C2-C3-O4-C5 -175°; C3-O4-C5-O6 -1°; O4-C5-C7-C8 -71°; C5-C7-C8-F9 -53°,0.26
5,C1-C2-C3-O4 123°; C2-C3-O4-C5 179°; C3-O4-C5-O6 -2°; O4-C5-C7-C8 -92°; C5-C7-C8-F9 179°,0.35

### C=CCOC(=O)CC1CCC1

conformer,shape,energy above the lowest (kcal/mol)
1,C1-C2-C3-O4 -1°; C2-C3-O4-C5 177°; C3-O4-C5-O6 0°; O4-C5-C7-C8 -175°; C5-C7-C8-C9 174°,0.00
2,C1-C2-C3-O4 -124°; C2-C3-O4-C5 -175°; C3-O4-C5-O6 0°; O4-C5-C7-C8 178°; C5-C7-C8-C9 -69°,0.03
>>>
The piece goes on here.

    thankyou I do feel better already
    Saundra, you are the first person that I heard of who didn't have some lymph nodes removed except for myself. My surgery report says I am stage 4 also but my doc said stage 3c. not much diff there I suppose anyway. thankyou guys for the encouragement. God Bless Laura
  • ladyjogger31
    ladyjogger31 Member Posts: 289
    Lymph Nodes
    Hi Laura, I'm also a stage 3c and never had any lymph nodes removed. They did take about 6 inches of my colon out.Wishing you good luck on your Doctor's appointment.God is great!! He will be with you evry step of the way.
    Hugs and Prayers Terry
  • green50
    green50 Member Posts: 312

    Lymph Nodes
    Hi Laura, I'm also a stage 3c and never had any lymph nodes removed. They did take about 6 inches of my colon out.Wishing you good luck on your Doctor's appointment.God is great!! He will be with you evry step of the way.
    Hugs and Prayers Terry

    Mine in Spleen and Lymphnodes
    Mine came back in spleen which is a lymphnode and my smaller lymphnodes 6 years ago and here I am. They found ovarian 3 7 years ago then probably five and half years ago came back there in lymphnodes. I have chemo off and on with little breaks but mine are small and chemo just makes me tired. It hasnt gone in vital organs and hope to keep it that way.
    Prayers and hugs
  • LPack
    LPack Member Posts: 645
    Lymph Nodes

    I had only one lymph node removed as it was hard and bigger. And it was cancerous. I did find out that we are even more wonderfully and uniquely made as we each have a different amount of lymph nodes. I may have 10 in my pelvic area and you may have 200! God is so awesome. His Word is Truth and we can testify to it!

    Have a great day!

Pasted in at this point: simulation data
<<<
**Conformers (calculated, isolated molecules, atoms numbered as in the SMILES, hydrogens last, ±0.4 kJ/mol)**

CC(=O)C[C@H]1C[C@H]1C[C@H](O)NC(C)=O

conformer,shape,relative energy (kJ/mol)
1,C1-C2-C4-C5 -171°; C2-C4-C5-C6 91°; C6-C7-C8-C9 170°; C7-C8-C9-O10 69°; C8-C9-O10-H27 175°; hydrogen bond O10-H···O14 2.22 Å,0.00
2,C1-C2-C4-C5 -157°; C2-C4-C5-C6 -153°; C6-C7-C8-C9 -169°; C7-C8-C9-O10 -54°; C8-C9-O10-H27 -20°; hydrogen bond O10-H···O3 1.85 Å,1.03
3,C1-C2-C4-C5 -68°; C2-C4-C5-C6 -138°; C6-C7-C8-C9 3°; C7-C8-C9-O10 -156°; C8-C9-O10-H27 177°; hydrogen bond O10-H···O14 2.18 Å; hydrogen bond N11-H···O3 1.99 Å,1.72
4,C1-C2-C4-C5 -88°; C2-C4-C5-C6 87°; C6-C7-C8-C9 152°; C7-C8-C9-O10 -173°; C8-C9-O10-H27 175°; hydrogen bond O10-H···O14 2.19 Å,2.76
5,C1-C2-C4-C5 -171°; C2-C4-C5-C6 92°; C6-C7-C8-C9 -87°; C7-C8-C9-O10 -173°; C8-C9-O10-H27 -67°; hydrogen bond O10-H···O14 2.09 Å,4.72

CC(=O)C[C@H]1C[C@H]1C[C@@H](O)NC(C)=O

conformer,shape,relative energy (kJ/mol)
1,C1-C2-C4-C5 -48°; C2-C4-C5-C6 -143°; C6-C7-C8-C9 -95°; C7-C8-C9-O10 -63°; C8-C9-O10-H27 -176°; hydrogen bond O10-H···O14 2.17 Å,0.00
2,C1-C2-C4-C5 -83°; C2-C4-C5-C6 88°; C6-C7-C8-C9 172°; C7-C8-C9-O10 -178°; C8-C9-O10-H27 -178°; hydrogen bond O10-H···O14 2.12 Å,4.35
3,C1-C2-C4-C5 -52°; C2-C4-C5-C6 -145°; C6-C7-C8-C9 -82°; C7-C8-C9-O10 172°; C8-C9-O10-H27 -175°; hydrogen bond O10-H···O14 2.25 Å,6.05
4,C1-C2-C4-C5 -86°; C2-C4-C5-C6 84°; C6-C7-C8-C9 167°; C7-C8-C9-O10 170°; C8-C9-O10-H27 68°; hydrogen bond O10-H···O14 2.06 Å,6.48
5,C1-C2-C4-C5 -174°; C2-C4-C5-C6 91°; C6-C7-C8-C9 -79°; C7-C8-C9-O10 174°; C8-C9-O10-H27 68°; hydrogen bond O10-H···O14 2.06 Å,8.56
>>>

    Living to Serve,
  • kris43
    kris43 Member Posts: 275
    LPack said:

    Lymph Nodes

    I had only one lymph node removed as it was hard and bigger. And it was cancerous. I did find out that we are even more wonderfully and uniquely made as we each have a different amount of lymph nodes. I may have 10 in my pelvic area and you may have 200! God is so awesome. His Word is Truth and we can testify to it!

    Have a great day!

    Living to Serve,

    lymph nodes
    Hi Laura - I am stage IIIC and did not have any lymph nodes removed either. They never said it had spread to them that I am aware of, which was lucky, considering how large my tumors were when my cancer was discovered.

    Hopefully you hear good news. I'll be thinking of you!!

